== Data ==
'''
Crystal structures (computed, machine-learned potential, ±0.05 eV/atom)

MgBePt2
Space group I4/mmm (No. 139), 8 atoms in the conventional cell
Cell: a = 4.042 Å, c = 6.452 Å
Mg ×2 at 0.0000 0.0000 0.5000; neighbours 8 Pt at 2.59 Å, 4 Be at 2.86 Å
Be ×2 at 0.5000 0.5000 0.5000; neighbours 8 Pt at 2.59 Å, 4 Mg at 2.86 Å
Pt ×4 at 0.0000 0.5000 0.7500; neighbours 4 Be at 2.59 Å, 4 Mg at 2.59 Å, 6 Pt at 2.86–3.23 Å
Volume 52.7 Å³ per formula unit, formation energy -0.638 eV/atom

MgBe2Pt
Space group Fm-3m (No. 225), 16 atoms in the conventional cell
Cell: a = 5.734 Å
Mg ×4 at 0.5000 0.0000 0.0000; neighbours 8 Be at 2.48 Å, 6 Pt at 2.87 Å
Be ×8 at 0.2500 0.7500 0.7500; neighbours 4 Pt at 2.48 Å, 4 Mg at 2.48 Å
Pt ×4 at 0.0000 0.0000 0.0000; neighbours 8 Be at 2.48 Å, 6 Mg at 2.87 Å
Volume 47.1 Å³ per formula unit, formation energy -0.399 eV/atom

BeMnPO5
Space group P2_1/c (No. 14), 32 atoms in the conventional cell
Cell: a = 5.147 Å, b = 14.358 Å, c = 5.558 Å, β = 114.64 °
Mn ×4 at 0.6825 0.0852 0.1843; neighbours 5 O at 1.82–2.11 Å
Be ×4 at 0.7912 0.2408 0.0033; neighbours 4 O at 1.62–1.69 Å
P ×4 at 0.0009 0.3933 0.2669; neighbours 4 O at 1.50–1.55 Å
O ×4 at 0.7783 0.4501 0.0435; neighbours 1 P at 1.53 Å, 1 Mn at 1.91 Å
O ×4 at 0.8769 0.1318 0.9698; neighbours 1 P at 1.55 Å, 1 Be at 1.66 Å, 1 Mn at 1.97 Å
O ×4 at 0.0701 0.3034 0.1688; neighbours 1 P at 1.50 Å, 1 Be at 1.62 Å
O ×4 at 0.2706 0.4538 0.4106; neighbours 1 P at 1.55 Å, 2 Mn at 2.00–2.11 Å
O ×4 at 0.6422 0.2099 0.2109; neighbours 2 Be at 1.64–1.69 Å, 1 Mn at 1.82 Å
Volume 93.3 Å³ per formula unit, formation energy -2.466 eV/atom

Be3Mn4Si3SO12
Space group P-43n (No. 218), 46 atoms in the conventional cell
Cell: a = 8.265 Å
Mn ×8 at 0.1710 0.1710 0.1710; neighbours 3 O at 2.06 Å, 1 S at 2.45 Å
Be ×6 at 0.0000 0.2500 0.5000; neighbours 4 O at 1.63 Å
Si ×6 at 0.0000 0.5000 0.7500; neighbours 4 O at 1.62 Å
S ×2 at 0.5000 0.5000 0.5000; neighbours 4 Mn at 2.45 Å
O ×24 at 0.8586 0.1411 0.5833; neighbours 1 Si at 1.62 Å, 1 Be at 1.63 Å, 1 Mn at 2.06 Å
Volume 282.3 Å³ per formula unit, formation energy -2.767 eV/atom

Be3Mn4Si3SeO12
Space group P-43n (No. 218), 46 atoms in the conventional cell
Cell: a = 8.319 Å
Mn ×8 at 0.6773 0.6773 0.6773; neighbours 3 O at 2.06 Å, 1 Se at 2.56 Å
Be ×6 at 0.2500 0.5000 0.0000; neighbours 4 O at 1.63 Å
Si ×6 at 0.7500 0.0000 0.5000; neighbours 4 O at 1.62 Å
Se ×2 at 0.0000 0.0000 0.0000; neighbours 4 Mn at 2.56 Å
O ×24 at 0.1427 0.8577 0.5798; neighbours 1 Si at 1.62 Å, 1 Be at 1.63 Å, 1 Mn at 2.06 Å
Volume 287.9 Å³ per formula unit, formation energy -2.754 eV/atom

Be3Mn4Si3TeO12
Space group P-43n (No. 218), 46 atoms in the conventional cell
Cell: a = 8.404 Å
Mn ×8 at 0.6878 0.6878 0.6878; neighbours 3 O at 2.07 Å, 1 Te at 2.73 Å
Be ×6 at 0.2500 0.5000 0.0000; neighbours 4 O at 1.63 Å
Si ×6 at 0.7500 0.0000 0.5000; neighbours 4 O at 1.63 Å
Te ×2 at 0.0000 0.0000 0.0000; neighbours 4 Mn at 2.73 Å
O ×24 at 0.6445 0.9258 0.6441; neighbours 1 Si at 1.63 Å, 1 Be at 1.63 Å, 1 Mn at 2.07 Å
Volume 296.7 Å³ per formula unit, formation energy -2.720 eV/atom

* * *

Crystal structures (±1.2 kcal/mol per atom)

Be2MnOs
Space group Fm-3m (No. 225), 16 atoms in the conventional cell
Cell: a = 5.539 Å
Mn ×4 at 0.5000 0.0000 0.5000; neighbours 8 Be at 2.40 Å, 6 Os at 2.77 Å
Be ×8 at 0.2500 0.2500 0.2500; neighbours 4 Os at 2.40 Å, 4 Mn at 2.40 Å
Os ×4 at 0.0000 0.5000 0.0000; neighbours 8 Be at 2.40 Å, 6 Mn at 2.77 Å
'''

== Task ==
Copy the lines above exactly.

== Answer ==
Crystal structures (computed, machine-learned potential, ±0.05 eV/atom)

MgBePt2
Space group I4/mmm (No. 139), 8 atoms in the conventional cell
Cell: a = 4.042 Å, c = 6.452 Å
Mg ×2 at 0.0000 0.0000 0.5000; neighbours 8 Pt at 2.59 Å, 4 Be at 2.86 Å
Be ×2 at 0.5000 0.5000 0.5000; neighbours 8 Pt at 2.59 Å, 4 Mg at 2.86 Å
Pt ×4 at 0.0000 0.5000 0.7500; neighbours 4 Be at 2.59 Å, 4 Mg at 2.59 Å, 6 Pt at 2.86–3.23 Å
Volume 52.7 Å³ per formula unit, formation energy -0.638 eV/atom

MgBe2Pt
Space group Fm-3m (No. 225), 16 atoms in the conventional cell
Cell: a = 5.734 Å
Mg ×4 at 0.5000 0.0000 0.0000; neighbours 8 Be at 2.48 Å, 6 Pt at 2.87 Å
Be ×8 at 0.2500 0.7500 0.7500; neighbours 4 Pt at 2.48 Å, 4 Mg at 2.48 Å
Pt ×4 at 0.0000 0.0000 0.0000; neighbours 8 Be at 2.48 Å, 6 Mg at 2.87 Å
Volume 47.1 Å³ per formula unit, formation energy -0.399 eV/atom

BeMnPO5
Space group P2_1/c (No. 14), 32 atoms in the conventional cell
Cell: a = 5.147 Å, b = 14.358 Å, c = 5.558 Å, β = 114.64 °
Mn ×4 at 0.6825 0.0852 0.1843; neighbours 5 O at 1.82–2.11 Å
Be ×4 at 0.7912 0.2408 0.0033; neighbours 4 O at 1.62–1.69 Å
P ×4 at 0.0009 0.3933 0.2669; neighbours 4 O at 1.50–1.55 Å
O ×4 at 0.7783 0.4501 0.0435; neighbours 1 P at 1.53 Å, 1 Mn at 1.91 Å
O ×4 at 0.8769 0.1318 0.9698; neighbours 1 P at 1.55 Å, 1 Be at 1.66 Å, 1 Mn at 1.97 Å
O ×4 at 0.0701 0.3034 0.1688; neighbours 1 P at 1.50 Å, 1 Be at 1.62 Å
O ×4 at 0.2706 0.4538 0.4106; neighbours 1 P at 1.55 Å, 2 Mn at 2.00–2.11 Å
O ×4 at 0.6422 0.2099 0.2109; neighbours 2 Be at 1.64–1.69 Å, 1 Mn at 1.82 Å
Volume 93.3 Å³ per formula unit, formation energy -2.466 eV/atom

Be3Mn4Si3SO12
Space group P-43n (No. 218), 46 atoms in the conventional cell
Cell: a = 8.265 Å
Mn ×8 at 0.1710 0.1710 0.1710; neighbours 3 O at 2.06 Å, 1 S at 2.45 Å
Be ×6 at 0.0000 0.2500 0.5000; neighbours 4 O at 1.63 Å
Si ×6 at 0.0000 0.5000 0.7500; neighbours 4 O at 1.62 Å
S ×2 at 0.5000 0.5000 0.5000; neighbours 4 Mn at 2.45 Å
O ×24 at 0.8586 0.1411 0.5833; neighbours 1 Si at 1.62 Å, 1 Be at 1.63 Å, 1 Mn at 2.06 Å
Volume 282.3 Å³ per formula unit, formation energy -2.767 eV/atom

Be3Mn4Si3SeO12
Space group P-43n (No. 218), 46 atoms in the conventional cell
Cell: a = 8.319 Å
Mn ×8 at 0.6773 0.6773 0.6773; neighbours 3 O at 2.06 Å, 1 Se at 2.56 Å
Be ×6 at 0.2500 0.5000 0.0000; neighbours 4 O at 1.63 Å
Si ×6 at 0.7500 0.0000 0.5000; neighbours 4 O at 1.62 Å
Se ×2 at 0.0000 0.0000 0.0000; neighbours 4 Mn at 2.56 Å
O ×24 at 0.1427 0.8577 0.5798; neighbours 1 Si at 1.62 Å, 1 Be at 1.63 Å, 1 Mn at 2.06 Å
Volume 287.9 Å³ per formula unit, formation energy -2.754 eV/atom

Be3Mn4Si3TeO12
Space group P-43n (No. 218), 46 atoms in the conventional cell
Cell: a = 8.404 Å
Mn ×8 at 0.6878 0.6878 0.6878; neighbours 3 O at 2.07 Å, 1 Te at 2.73 Å
Be ×6 at 0.2500 0.5000 0.0000; neighbours 4 O at 1.63 Å
Si ×6 at 0.7500 0.0000 0.5000; neighbours 4 O at 1.63 Å
Te ×2 at 0.0000 0.0000 0.0000; neighbours 4 Mn at 2.73 Å
O ×24 at 0.6445 0.9258 0.6441; neighbours 1 Si at 1.63 Å, 1 Be at 1.63 Å, 1 Mn at 2.07 Å
Volume 296.7 Å³ per formula unit, formation energy -2.720 eV/atom

* * *

Crystal structures (±1.2 kcal/mol per atom)

Be2MnOs
Space group Fm-3m (No. 225), 16 atoms in the conventional cell
Cell: a = 5.539 Å
Mn ×4 at 0.5000 0.0000 0.5000; neighbours 8 Be at 2.40 Å, 6 Os at 2.77 Å
Be ×8 at 0.2500 0.2500 0.2500; neighbours 4 Os at 2.40 Å, 4 Mn at 2.40 Å
Os ×4 at 0.0000 0.5000 0.0000; neighbours 8 Be at 2.40 Å, 6 Mn at 2.77 Å